In my view, these were my best posts written between February 2016 and April 2016:
Mostly regarding some scammers pitching preferred stock, but without calling it that.? Always be wary of those that won’t be direct with you.
If Someone Tries to Sell You, Don?t Buy It
?Don?t buy what someone else wants to sell you. ?Buy what you have researched that you want to buy.?
On a Letter from an Expatriate
On another type of charlatans, the political sorts.? Two of the few things I had to say prior to the elections in 2016 — the first one about how the problems were bigger than the government could solve, yet the politicians would still promise solutions.? The second was in the same vein, but at greater length.
Fly Away From Helicopter Money
Last set of charlatans, the ones at the Fed.? Using money finance has always led to bad results.? Much as I think the Fed talks about monetary policy lags, and then acts like they don’t believe that, that is a small error compared to helicopter money.? (This one got me a 15-minute interview on an English-speaking financial radio in Seoul, Korea.)
Two real long-term problems that our world will have to face.? High private and governmental debt around the world, which may lead to some weak nations defaulting on dollar-denominated debt.? “Weak parts of the Eurozone and Japan are possibilities, along with a number of emerging markets.”? Pensions are another issue, and most of the news globally is depressing.? So much for not having children and not saving.
Financial Market Liquidity Isn?t That Important for the Economy as a Whole
If All Investments Were Private
Though I always consider illiquidity to be a risk factor, for the economy as a whole, liquidity is overrated.? Public policy should not be geared to making all/more assets tradable.? Things that are genuinely illiquid should remain so, lest you have financial crises like the recent housing bubble, where too much money was lent against illiquid assets.
Actual asset performance is more important than liquidity. Analyze your investment selections carefully.
Estimating Future Stock Returns
Estimating Future Stock Returns, Follow-up
The first two articles on The Economic Philosopher’s stock valuation model that I have written.? As an update, the market is currently priced for a 3.8%/year return over the next ten years, not adjusted for inflation.? This is the best model available on future returns, bar none.
Goes Down Double-Speed (Update 3)
On the current bull market, and how it is the second longest on record.? And still is.
What follows is a table of results that someone left in the piece.
Reaction energies between solids at 0 K (computed)

SnSe2 + Cs2Se → Cs2SnSe3
Formation energies (kJ/mol): SnSe2 -125.38; Cs2Se -373.93; Cs2SnSe3 -642.78.
ΔE = 1×(-642.78) − 1×(-125.38) − 1×(-373.93) ≈ -143 ± 17 kJ/mol

GeO2 + 2 Ag2O → Ag4GeO4
Formation energies (kJ/mol): GeO2 -580; Ag2O -35; Ag4GeO4 -653.
ΔE = 1×(-653) − 1×(-580) − 2×(-35) = -3 ± 14 kJ/mol

2 CsBr + WBr4 → Cs2WBr6
Formation energies (kJ/mol): CsBr -400; WBr4 -250; Cs2WBr6 -1127.
ΔE = 1×(-1127) − 2×(-400) − 1×(-250) = -77 ± 6 kJ/mol

3 Ta2O5 + 7 Y2O3 → 2 Y7Ta3O18
Formation energies (kJ/mol): Ta2O5 -2072; Y2O3 -1924; Y7Ta3O18 -10103.
ΔE = 2×(-10103) − 3×(-2072) − 7×(-1924) = -522 ± 60 kJ/mol

3 MnO2 + 2 MgO → Mg2Mn3O8
Formation energies (kJ/mol): MnO2 -530; MgO -604; Mg2Mn3O8 -2855.
ΔE = 1×(-2855) − 3×(-530) − 2×(-604) = -57 ± 20 kJ/mol

3 LiF + 4 ZrF4 → Li3Zr4F19
Formation energies (kJ/mol): LiF -619.8; ZrF4 -1918.8; Li3Zr4F19 -9514.5.
ΔE = 1×(-9514.5) − 3×(-619.8) − 4×(-1918.8) ≈ 20 ± 18 kJ/mol

* * *

Lowest-energy products of mixtures of solids, 0 K

SnSe + Cd ⟶ Sn + CdSe   -0.52 ± 0.12 eV
TmI3 + SmI3: no products of lower energy found
TaI5 + CaI2: no products of lower energy found
PBr3 + Al ⟶ P + AlBr3   -3.52 ± 0.1 eV
3 SnBr2 + 2 Nd ⟶ 3 Sn + 2 NdBr3   -9.93 ± 0.2 eV
3 ReCl4 + 4 Ga ⟶ 3 Re + 4 GaCl3   -11.03 ± 0.4 eV
TbF3 + YF3: no products of lower energy found
4 RhCl3 + 3 Sn ⟶ 4 Rh + 3 SnCl4   -4.20 ± 0.4 eV
Bi2Se3 + PtSe2: no products of lower energy found
ZrI4 + AsI3: no products of lower energy found

* * *

Crystal structures (±0.7 kcal/mol per atom)

### NaCu3SnSe4
Space group P-43m (No. 215), 9 atoms in the conventional cell
Cell: a = 6.021 Å
Na ×1 at 0.0000 0.0000 0.0000
Cu ×3 at 0.5000 0.0000 0.5000
Sn ×1 at 0.5000 0.5000 0.5000
Se ×4 at 0.7382 0.7382 0.7382
Volume 218.3 Å³ per formula unit, formation energy -73 kcal/mol

---

### Rb2TlAuCl6
Space group P-1 (No. 2), 10 atoms in the conventional cell
Cell: a = 7.164 Å, b = 7.260 Å, c = 7.266 Å, α = 113.84 °, β = 98.79 °, γ = 114.30 °
Rb ×2 at 0.7505 0.5056 0.2538
Tl ×1 at 0.0000 0.0000 0.0000
Au ×1 at 0.5000 0.0000 0.5000
Cl ×2 at 0.2159 0.4481 0.2214
Cl ×2 at 0.1913 0.0016 0.3595
Cl ×2 at 0.7079 0.9888 0.1469
Volume 291.0 Å³ per formula unit, formation energy -297 kcal/mol

* * *

Lowest-energy products of mixtures of solids, 0 K

SnSe + Li2Se: no products of lower energy found

2 AcCl3 + 3 Ba = 2 Ac + 3 BaCl2
Formation energies (kJ/mol): AcCl3 -1109; Ba 0; Ac 0; BaCl2 -865.
ΔE = 2×(0) + 3×(-865) − 2×(-1109) − 3×(0) = -377 ± 20 kJ/mol

BeF2 + UF6: no products of lower energy found

* * *

5 SnSe2 + 4 Np → Sn + 2 Np2Se3 + 4 SnSe   -15.49 ± 0.7 eV
Ga2S3 + 6 Li → 2 Ga + 3 Li2S   -9.56 ± 0.4 eV
AgF + KF: no products of lower energy found
NiSe + Li2Se: no products of lower energy found
TiI4 + GaI3: no products of lower energy found
Na2Te + Lu2Te3: no products of lower energy found
3 WS2 + 4 Sm → 3 W + 2 Sm2S3   -15.82 ± 0.4 eV
AsBr3 + NiBr2: no products of lower energy found
4 CeF4 + Hf → 4 CeF3 + HfF4   -12.05 ± 0.4 eV
VF5 + Sn → SnF2 + VF3   -4.11 ± 0.14 eV

* * *

Crystal structure (±3 kJ/mol per atom)

### Cu3Fe2Sn6Se16
Space group Pm (No. 6), 27 atoms in the conventional cell
Cell: a = 7.576 Å, b = 7.656 Å, c = 10.717 Å, β = 90.92 °
Fe ×1 at 0.7487 0.0000 0.2476; neighbours 6 Se at 2.44–2.49 Å
Fe ×1 at 0.2472 0.5000 0.7441; neighbours 6 Se at 2.60–2.67 Å
Cu ×1 at 0.0104 0.5000 0.1389; neighbours 4 Se at 2.42–2.45 Å
Cu ×1 at 0.5236 0.0000 0.6284; neighbours 4 Se at 2.40–2.45 Å
Back to the piece.
On the virtue of realizing that present conditions won’t continue indefinitely, and thinking about when and how the turn will come.
“My advice to you tonight is simple. ?Be skeptical of complex approaches that worked well in the past and are portrayed as new ideas for making money in the markets. ?These ideas quickly outgrow the carrying capacity of the markets, and choke on their own success.”